Do you worry about your car when you take it out?

Mine is my daily driver. Park it away from the mob, leave doors unlocked . If worried about location, undo positive cable on battery in trunk. As previously posted, More worried about someone breaking into it than stealing it.
I enjoy driving mine. I usual make decisions a head of time whether to drive it or not

During the work week, traffic can be very heavy in the bay area - usually not a good time

Parking in San Francisco is painful most of the time or reguires a valet - not a good time

Driving into work ( i plan to leave early), some customer meetings ( leave later morning and head straight home) or most places I do not worry.

The people on the road, cutting me off and/or tailgating
I drive my cars everywhere - I just try to watch where I park and don't worry about it most of the time windows down - doors unlocked
My real concern is leaving the car overnight at a hotel. That freaks me out even with an alarm.
I worry more about drivers than vandals. All wadded up is hard to fix!
i wouldn't worry much about it man, i take my car everywhere i leave my windows open. i do hate that sand though.
more people giving it compliments than anything else. you will be surprised not that many haters out there.

all i have for security is a pedal lock....
i recently fixed my E-brake but that was my biggest worry ... my car rolling away...
i wouldn't worry much about it man, i take my car everywhere i leave my windows open. i do hate that sand though.
more people giving it compliments than anything else. you will be surprised not that many haters out there.

all i have for security is a pedal lock....
i recently fixed my E-brake but that was my biggest worry ... my car rolling away...

Hmmmm......similar cars.....both socal, makes me feel a little better. ..

[a table of results, not part of this page]
____________
A distorted molecule: computed positions (Å) and forces (eV/Å, ±0.009); atoms in the order of the SMILES, hydrogens last

COCC/C(=N\O)c1cccs1

Energy above the relaxed shape: 1.196 eV

23
positions, forces
C 1.809 1.613 -1.949 0.008 -0.028 0.036
O 1.332 0.636 -1.052 0.011 0.064 -0.028
C 0.778 -0.467 -1.735 -0.097 -0.052 0.102
C 0.189 -1.416 -0.708 -1.571 0.218 -0.375
C -1.148 -0.832 -0.068 16.059 0.237 7.278
N -2.189 -0.829 -0.510 -12.489 -0.040 -5.439
O -2.214 -1.435 -1.776 -0.524 -0.130 -0.512
C -0.874 -0.241 1.319 -1.192 -0.268 -0.962
C 0.284 0.107 1.968 -0.044 -0.168 -0.400
C 0.045 0.680 3.244 -0.064 -0.014 0.011
C -1.287 0.754 3.538 -0.095 0.004 0.017
S -2.259 0.136 2.272 0.107 0.106 0.205
H 2.601 1.210 -2.587 0.000 0.000 -0.002
H 1.003 1.989 -2.585 -0.016 0.008 -0.014
H 2.208 2.431 -1.356 0.004 -0.003 -0.001
H 0.002 -0.134 -2.431 0.016 0.004 -0.020
H 1.557 -0.980 -2.312 0.021 -0.001 -0.010
H -0.124 -2.327 -1.217 0.171 -0.050 -0.051
H 0.955 -1.675 0.020 -0.318 0.156 0.254
H -3.143 -1.372 -2.005 -0.030 -0.036 -0.088
H 1.261 -0.011 1.528 0.030 0.017 0.000
H 0.823 1.022 3.909 -0.005 -0.010 -0.021
H -1.749 1.140 4.431 0.019 -0.011 0.015
____________

Of course it's very insured.
Guess I'll go on and drive it pretty much anywhere I want and see how it goes.

I own a 72 Corvette convertible. I put àbout 1500 miles a year. Very seldom do I go to dinner and leave it in a parking lot and if I do I worry the whole time. I'll take it to the grocery store but always park it very far away from all other cars. Once I do park it I lock the doors even though the tops down. That way I can tell the insurance co it was locked. I do drive it to the beach once a year for the better show but its parked right in front of my condo and I cover it every night. Yes I worry àll the time but its insured and I want to enjoy it. It's been redone about 5years now and no incidents yet. Just be careful where you pàrk it and àll should be good
The more I get into my 64 Val, the more I realize how simple a car it really is. It would be sooo easy to hot wire it. No steering wheel lock or transmission lock like every car built since the 70's. And it's a convertible. I'm thinking when I have it out, the top will probably be down but it definitely will have some kind of kill switch. I just noticed the steering wheel has some somewhat large cracks where the spokes join the hub. If I need to replace it I might consider an aftermarket removable wheel. It just seems to me that it could be started and driven away within about 30 seconds without doing something. I'm not worried if the area has people around but a more remote location might scare me off. It is not on the road yet but I intend to drive it quite a bit but we'll see how I adjust depending on the feeling I get.

I drive my 68 cuda about 1200-1500 miles per year. We have a short season here and its mostly to shows or car cruises. Lots of cruises. It is far from a show car but it means a lot to me. Most people wouldn't even notice a key job on this car. I hardly ever lock the doors and one positive thing is there definitely aren't many cudas on the road so it stands out and would be easy to spot if stolen. But, most people would think nothing of a flat bed tow truck stopping it front of an old car and, winching it on the bed and driving off. Happens all the time and nothing much can be done to stop that unless you happen to come onto the scene and are packing.
I think a judge would understand why you shot the perp's nuts off when he hears it was a Mopar. :)
I don't worry at all, they are meant to be driven/ be fun machines, mine is in the project stage, I work on a friends Cuda' which has a healthy 440, she lets me drive it when ever, gravel roads what ever, that being said I did break one of my own bones when I caught a hooligan trying to break in to my 69 Swinger.
If your worried, an ignition kill switch is a basic and effective method of keeping your car.
The "Pro" will get your car. A real good pro will take it out of your garage.

Drive! Be happy! It's what you worked hard for.
Dents, dings, scratches are going to happen.
Rocks on the road or falling off of trucks, idiots with leaf blowers, kids on bikes, crap happens.

If you want your car to be mint on mint perfect all the time, leave it in the garage inside a bubble.
Mines a 4 speed. kids can't drive 4 speeds to steal it anyway.. lmao
I don't worry about my car being stolen. Plymouth built in a simple anti-theft device; the push button transmission. My adjustments put neutral somewhere between neutral and reverse. First, they'd have to know it was a push button. Second, they have to find neutral.

However just last month we were out enjoying a rare weekday off and on the way home after some debate decided to stop by my local suburban Walmart to pick up a prescription. Parked at end of the lot miles away from any other car under a camera and run in. Less then 15 minutes later returned to find my stereo deck hanging half outside my glovebox. Still attached by the difficult to release wiring harness that I has wire tied to everything under the dash that didn't move (learned my lesson with the windshield wiper arm - nother story). Went back into the store were first no one knew what to do and further found out the cameras were fake or disabled. After storming out saying the lot is their responsibility, got home only to find the asshats had taken the garage door opener as well. All in all not devastating but made Mr really aware where I leave her.
, got home only to find the asshats had taken the garage door opener as well. .

I certainly hope you "did something" about changing the garage door opener. On that note, many of these are not as secure as you think, and some are vulnerable to RF transmitters.
I have no museum pieces nor do I want any. ins. thru collector car ins. co. if I can't drive it, what good is it!???
the haters.... it can happen. has happened to me once in 30 years. I live in the sticks and any driving I do now is just rural and small town stuff.

I had a tripe black 71 cuda once. every time I took it out , seems like there were always cars coming toward me across the centerline. not highway, but driving it in the small town. I think they were staring at it and easing toward me not knowing it! LOL
This is the reason I always give people when they ask "when are you gonna paint it?" I love being able to not give a crap about door dings and scratches, i backed into a small concrete column scraped the quarter panel a bit and i was just like "meh no big deal" because it already looks like crap there haha.

Someone did try to steal my duster once, they couldn't get past the ignition lock cylinder and even if they had the engine was being worked on and couldn't start. That was my fault though i forgot to lock the doors duhhh

For you guys with the pre-1970 cars just get one of those big steel lock bar things for the steering wheel they sell them at most parts stores.
we take the dart and mustang to the shore quite a bit. i try to park it carefully so not to get door dings but other than that i don't worry too much.
I drive mine everywhere. My Duster and Challenger are my only running cars, the '74 is the newest car I own. I love them both, and I do all of my own work, so there's a lot of blood, sweat and tears in them. You better believe I'd be PISSED if something did happen to them.

But they're cars. The fun part about them isn't having them, it's USING them. They're meant to be driven, they're meant to be enjoyed. If driving your car isn't enjoyable for you because you're too worried about what might happen to it in the parking lot, it's time to sell and buy a Honda. Or get over it. There is nothing worse in this hobby than garage/trailer queens. No matter what happens to my cars, I know that I can fix it- if it's fixable. If it's not, I'll take my insurance money and buy another one to fix. Obviously I wouldn't want anything to happen to any of my cars. But that's the reality of driving them, things can and will happen. But I'm not going to let the possibility of something happening to them stop me from enjoying them. I mean, I get to drive an old Mopar musclecar pretty much every day. How awesome is that?! :prayer:

Yes, I take a little more time in the parking lot to make sure I'm not crammed into some spot with only 3 1/2" to someone else's door. I don't really worry about someone trying to steal it, the average car thief couldn't even drive the damn thing with it's 16:1 manual steering, tuff wheel and 275's, manual brakes, 4-speed with ceramic clutch, etc. That would be the annoying part, coming out and finding that someone tried to steal my car and only made it 10 feet before they hit something because they couldn't turn the 275's up front far enough to get out of the parking lot. :violent1:

Alarms are pretty much useless. All they do is annoy people, and no one actually pays attention to them anymore. Better off with an ignition kill switch to the coil or similar. If they can get around that, they're stealing it regardless. Mine doesn't need an alarm anyway. If someone starts it up, I can just listen for the sound of my exhaust and every car alarm that's within a hundred feet of my car because they'll be going off too.
Drive it, drive it, drive it! I put 3 to 4000 miles every summer up here, it's a ragtop so try to get it out as much as possible. I'm like the other guys, I park at end of lot and try to stay away from other cars if possible. A few years ago when I had my 68 Dart ragtop we took the Lake Superior Circle tour around entire lake in Dart. About 1700 miles and 7 days on the road (12 mpg) every gas stop was a mini car show. Great time might do it again in the 65 Dart. Good luck :)
There are alarms that are cell based, I've thought about trying to rig something up there. You'd have to figure a way to hide it and make it independent of vehicle power

"LoJack" by the way, is useless around here for hundreds and hundreds of miles.

In addition to the little tricks with switches, etc, I'm going to run Bullitt wheels. I've seriously thought about simply a padlock and plastic covered chain stuffed through a back wheel. With a simple "grab stick" you could easily thread it in without getting dirty.

If "they" have the time and show up with a rollback or wrecker, not much you can do without a GPS based cell or similar

If you run into "this guy" LOL you are screwed

[ame=""]Tow Trucks & Recovery Vehicles Century Express Series High Volume Towing - YouTube[/ame]
There are alarms that are cell based, I've thought about trying to rig something up there. You'd have to figure a way to hide it and make it independent of vehicle power

"LoJack" by the way, is useless around here for hundreds and hundreds of miles.

In addition to the little tricks with switches, etc, I'm going to run Bullitt wheels. I've seriously thought about simply a padlock and plastic covered chain stuffed through a back wheel. With a simple "grab stick" you could easily thread it in without getting dirty.

If "they" have the time and show up with a rollback or wrecker, not much you can do without a GPS based cell or similar

If you run into "this guy" LOL you are screwed

Tow Trucks & Recovery Vehicles Century Express Series High Volume Towing - YouTube

have see them clear out south street in philly very quick with trucks like that